Sorbonne University hosted the 2019 Annual Meeting of the 4EU+ Alliance in which representatives of six universities: the University of Warsaw, Charles University, Sorbonne University, University of Heidelberg, University of Copenhagen, and the University of Milan took part. During the two-day meeting, members of the 4EU+ community reviewed the first milestones achieved and discussed future collaboration.
Bringing together the Rectors, Steering Committee, Vice-Rectors of Education and Research and the representatives of Flagships and 4EU+ Working Groups across the six member universities, the 2019 Annual Meeting covered the achievements of the Alliance. The participants also discussed the future goals, including the implementation of the Erasmus+ ‘European Universities’ project and development of joint research activities. At the top of the list was a progress review, followed by the budget, governance, and work programme for the coming year.
The Annual Meeting also included parallel meetings and sessions for the Alliance’s five working groups: in Education, Mobility, Communications, Students and Support. On Monday afternoon, in the Grand Salon at the Sorbonne, European and national representatives, as well as Associated Partners, got acquainted witht he last year activities of 4EU+.
The 4EU+ Alliance Rectors welcomed everyone in their mother tongue and English. It underlined the multilingual and multicultural aspects important for 4EU+. The meeting was attended by Anne-Sophie Barthez, Director General for Higher Education and Employability at the French Ministry of Higher Education, Petr Drulák, Ambassador of the Czech Republic to France, Nikolaus Meyer-Landrut, Ambassador of Germany to France, Michael Starbæk Christensen, Ambassador of Denmark to France, and Tomasz Młynarski, Ambassador of Poland to France.
Prof. Antonella Baldi, Vice-Rector for Internationalisation from the University of Milan, presented the 4EU+ progress report. Prof. Milena Kralickova, Vice-Rector for Education from Charles University, gave a presentation on the kick of the 4EU+ EUN project.
The 4EU+ student representatives, as well as associated partners, shared their perspectives on the involvement in the 4EU+ activities.
Tuesday’s meetings focused on Flagship Programmes in development across the Alliance. The 4EU+ Flagship Programme Coordinators discussed research projects, and the future initiatives in which scientists and students will be involved.
More than 100 joint research, education and staff competence development project proposals have been put forward, with the majority of them being rooted in the 4EU+ Flagship Programmes.

The 2019 Annual Meeting was held on 21-22 October at Sorbonne University in Paris. Next year, it will take place in Prague.

# Task
Keep only the lines further on with "mol".

# Data
<<<
Computed deprotonation enthalpies of O=C1C=CC=CC1CCl (isolated molecules, 298.15 K, from a machine-learned potential, ±0.5 kcal/mol):

| ion formed | atom | deprotonation enthalpy (kcal/mol) |
| --- | --- | --- |
| O=c1cccc[c-]1CCl | C | 321.5 |

-----

# Electron affinities of radicals, calculated (gas phase, 298.15 K, machine-learned potential, ±0.5 kcal/mol)

radical: anion; electron affinity (kcal/mol)
[O]CCC1CCC(C(F)F)CC1: [O-]CCC1CCC(C(F)F)CC1; 47.8
CCN=C[CH]C(N)=O: CCN=C[CH-]C(N)=O; 49.6
CC(=O)CNC(=O)[C](N)C#N: CC(=O)CNC(=O)[C-](N)C#N; 50.2
CC(=O)[CH]NC(=O)C(N)C#N: CC(=O)[CH-]NC(=O)C(N)C#N; 50.6
CNC(=O)O[CH]S(C)(=O)=O: CNC(=O)O[CH-]S(C)(=O)=O; 50.9
CN(C)c1cccc2ccc([O])cc12: CN(C)c1cccc2ccc([O-])cc12; 53.5
[CH2]S(=O)(=O)COC(=O)NC: [CH2-]S(=O)(=O)COC(=O)NC; 56.3
N#Cc1ccc(CC([NH])(O)C(F)F)cc1: N#Cc1ccc(CC([NH-])(O)C(F)F)cc1; 56.5
CSc1ccc2c(c1)[N]C=C2C(C)(C)C: CSc1ccc2c(C(C)(C)C)c[n-]c2c1; 57.7
CC(=O)CNC(=O)C([NH])C#N: CC(=O)CNC(=O)C([NH-])C#N; 59.0
[CH2]C(=O)Oc1ccnc(C(N)=O)c1: [CH2-]C(=O)Oc1ccnc(C(N)=O)c1; 60.4
[CH2]C(=O)CNC(=O)C(N)C#N: [CH2-]C(=O)CNC(=O)C(N)C#N; 61.2
CCN=CCC([NH])=O: CCN=CCC([NH-])=O; 70.3
CC(=O)Oc1ccnc(C([NH])=O)c1: CC(=O)Oc1ccnc(C([NH-])=O)c1; 70.8
[C]#CCC=NCF: [C-]#CCC=NCF; 73.0
N#Cc1ccc(CC(N)([O])C(F)F)cc1: N#Cc1ccc(CC(N)([O-])C(F)F)cc1; 73.7
C[N]C(=O)OCS(C)(=O)=O: C[N-]C(=O)OCS(C)(=O)=O; 77.5
CC(=O)C[N]C(=O)C(N)C#N: CC(=O)C[N-]C(=O)C(N)C#N; 88.4

-----

# Effects of one substituent (computed, gas phase, 298.15 K, from a machine-learned potential, ±0.02 eV)

## Bond dissociation enthalpy

substituent	molecule	product	bond dissociation enthalpy (eV)
acetyl	CC(=O)c1cccnc1C(=O)N=[N+]=[N-]	CC(=O)c1[c]ccnc1C(=O)N=[N+]=[N-] + [H]	4.873
aminomethyl	[N-]=[N+]=NC(=O)c1ncccc1CN	[N-]=[N+]=NC(=O)c1ncc[c]c1CN + [H]	4.873
cyclopropyl	[N-]=[N+]=NC(=O)c1ncccc1C1CC1	[N-]=[N+]=NC(=O)c1ncc[c]c1C1CC1 + [H]	4.844
hydroxy	[N-]=[N+]=NC(=O)c1ncccc1O	[N-]=[N+]=NC(=O)c1ncc[c]c1O + [H]	4.980
dimethylamino	CN(C)c1cccnc1C(=O)N=[N+]=[N-]	CN(C)c1[c]ccnc1C(=O)N=[N+]=[N-] + [H]	4.797
H	2-azidocarbonylpyridine, [N-]=[N+]=NC(=O)c1ccccn1	[N-]=[N+]=NC(=O)c1c[c]ccn1 + [H]	4.879
bromo	[N-]=[N+]=NC(=O)c1ncccc1Br	[N-]=[N+]=NC(=O)c1ncc[c]c1Br + [H]	4.933
cyano	N#Cc1cccnc1C(=O)N=[N+]=[N-]	N#Cc1[c]ccnc1C(=O)N=[N+]=[N-] + [H]	4.969

## Deprotonation enthalpy

substituent	molecule	product	deprotonation enthalpy (eV)
cyclobutyl	O=C(O)CPC1CCC1	O=C(O)[CH-]PC1CCC1	15.347
nitro	O=C(O)CP[N+](=O)[O-]	O=C(O)[CH-]P[N+](=O)[O-]	14.403
acetamido	CC(=O)NPCC(=O)O	CC(=O)NP[CH-]C(=O)O	14.898
carbamoyl	NC(=O)PCC(=O)O	NC(=O)P[CH-]C(=O)O	14.948
H	O=C(O)CP	O=C(O)[CH-]P	15.427
methoxy	COPCC(=O)O	COP[CH-]C(=O)O	15.188

## Proton affinity

substituent	molecule	product	proton affinity (eV)
vinyl	C=Cc1ccc2ccc(C)cc2n1	C=Cc1ccc2ccc(C)cc2[nH+]1	10.106
formyl	Cc1ccc2ccc(C=O)nc2c1	Cc1ccc2ccc(C=O)[nH+]c2c1	9.790
ethynyl	C#Cc1ccc2ccc(C)cc2n1	C#Cc1ccc2ccc(C)cc2[nH+]1	9.993
trifluoromethyl	Cc1ccc2ccc(C(F)(F)F)nc2c1	Cc1ccc2ccc(C(F)(F)F)[nH+]c2c1	9.591
cyano	Cc1ccc2ccc(C#N)nc2c1	Cc1ccc2ccc(C#N)[nH+]c2c1	9.439
bromo	Cc1ccc2ccc(Br)nc2c1	Cc1ccc2ccc(Br)[nH+]c2c1	9.731
fluoro	Cc1ccc2ccc(F)nc2c1	Cc1ccc2ccc(F)[nH+]c2c1	9.538
acetamido	CC(=O)Nc1ccc2ccc(C)cc2n1	CC(=O)Nc1ccc2ccc(C)cc2[nH+]1	10.265
dimethylamino	Cc1ccc2ccc(N(C)C)nc2c1	Cc1ccc2ccc(N(C)C)[nH+]c2c1	10.403
H	Cc1ccc2cccnc2c1	Cc1ccc2ccc[nH+]c2c1	9.984
methoxycarbonyl	COC(=O)c1ccc2ccc(C)cc2n1	COC(=O)c1ccc2ccc(C)cc2[nH+]1	10.100
ethyl	CCc1ccc2ccc(C)cc2n1	CCc1ccc2ccc(C)cc2[nH+]1	10.196
amino	Cc1ccc2ccc(N)nc2c1	Cc1ccc2ccc(N)[nH+]c2c1	10.149
>>>

# Answer
Computed deprotonation enthalpies of O=C1C=CC=CC1CCl (isolated molecules, 298.15 K, from a machine-learned potential, ±0.5 kcal/mol):
| ion formed | atom | deprotonation enthalpy (kcal/mol) |
# Electron affinities of radicals, calculated (gas phase, 298.15 K, machine-learned potential, ±0.5 kcal/mol)
radical: anion; electron affinity (kcal/mol)
substituent	molecule	product	bond dissociation enthalpy (eV)
substituent	molecule	product	deprotonation enthalpy (eV)
substituent	molecule	product	proton affinity (eV)